Material:
/*
Crystal structures (computed, from a machine-learned potential, ±1.2 kcal/mol per atom)

CaHfZn
Space group F-43m (No. 216), 12 atoms in the conventional cell
Cell: a = 6.838 Å
Ca ×4; neighbours 4 Hf at 2.96 Å, 6 Zn at 3.42 Å
Hf ×4; neighbours 4 Ca at 2.96 Å, 4 Zn at 2.96 Å
Zn ×4; neighbours 4 Hf at 2.96 Å, 6 Ca at 3.42 Å
Volume 79.9 Å³ per formula unit, formation energy 74 kcal/mol
Same arrangement of atoms: TiFeSn, MnTcOs, WTcNi, LiTiRe

---

Ca3Hg
Space group Pnma (No. 62), 16 atoms in the conventional cell
Cell: a = 8.148 Å, b = 10.030 Å, c = 6.778 Å
Ca ×8; neighbours 3 Hg at 3.15–3.45 Å, 11 Ca at 3.74–4.28 Å
Ca ×4; neighbours 2 Hg at 3.10–3.16 Å, 12 Ca at 3.84–4.40 Å
Hg ×4; neighbours 8 Ca at 3.10–3.45 Å
Volume 138.5 Å³ per formula unit, formation energy -30 kcal/mol

---

Ca3Hg
Space group Pm-3m (No. 221), 4 atoms in the conventional cell
Cell: a = 5.046 Å
Ca ×3; neighbours 4 Hg at 3.57 Å, 8 Ca at 3.57 Å
Hg ×1; neighbours 12 Ca at 3.57 Å
Volume 128.5 Å³ per formula unit, formation energy -16 kcal/mol
Same arrangement of atoms: Rb3Ce, Rb3Re, Mn3Pt, Ga3Ge

---

CaHg2
Space group P6/mmm (No. 191), 3 atoms in the conventional cell
Cell: a = 4.880 Å, c = 3.533 Å
Ca ×1; neighbours 12 Hg at 3.33 Å, 2 Ca at 3.53 Å
Hg ×2; neighbours 3 Hg at 2.82 Å, 6 Ca at 3.33 Å
Volume 72.9 Å³ per formula unit, formation energy -38 kcal/mol
Same arrangement of atoms: EuHg2, ErHg2, YHg2

---

Ca14Hg51
Space group P-6 (No. 174), 65 atoms in the conventional cell
Cell: a = 13.378 Å, c = 9.610 Å
Ca ×3; neighbours 14 Hg at 3.20–3.52 Å, 1 Ca at 4.25 Å
Ca ×3; neighbours 14 Hg at 3.20–3.41 Å, 1 Ca at 4.25 Å
Ca ×3; neighbours 14 Hg at 3.16–3.75 Å
Ca ×3; neighbours 14 Hg at 3.15–3.51 Å
Ca ×2; neighbours 15 Hg at 3.26–3.45 Å, 1 Ca at 3.90 Å
Hg ×6; neighbours 7 Hg at 2.86–3.20 Å, 4 Ca at 3.33–3.39 Å
Hg ×6; neighbours 7 Hg at 2.86–3.20 Å, 4 Ca at 3.31–3.44 Å
Hg ×3; neighbours 8 Hg at 2.81–3.11 Å, 4 Ca at 3.35–3.41 Å
Hg ×3; neighbours 8 Hg at 2.81–3.12 Å, 4 Ca at 3.30–3.45 Å
Hg ×1; neighbours 8 Hg at 3.06–3.11 Å, 3 Ca at 3.27 Å
Hg ×1; neighbours 8 Hg at 3.04–3.10 Å, 3 Ca at 3.40 Å
Hg ×6; neighbours 7 Hg at 2.91–3.26 Å, 4 Ca at 3.21–3.36 Å
Hg ×6; neighbours 6 Hg at 2.93–3.22 Å, 4 Ca at 3.20–3.32 Å
Hg ×6; neighbours 8 Hg at 2.86–3.25 Å, 4 Ca at 3.16–3.51 Å
Hg ×6; neighbours 7 Hg at 2.86–3.26 Å, 4 Ca at 3.23–3.52 Å
Hg ×2; neighbours 7 Hg at 2.98–3.15 Å, 3 Ca at 3.21 Å
Hg ×2; neighbours 7 Hg at 2.99–3.13 Å, 3 Ca at 3.20 Å
Hg ×3; neighbours 6 Hg at 2.89–2.99 Å, 4 Ca at 3.15–3.75 Å
Volume 1489.6 Å³ per formula unit, formation energy -606 kcal/mol

---

Ca2Hg
Space group Pnma (No. 62), 12 atoms in the conventional cell
Cell: a = 7.843 Å, b = 4.821 Å, c = 9.816 Å
Ca ×4; neighbours 5 Hg at 3.29–3.57 Å, 10 Ca at 3.65–4.22 Å
Ca ×4; neighbours 4 Hg at 3.14–3.18 Å, 8 Ca at 3.62–3.97 Å
Hg ×4; neighbours 9 Ca at 3.14–3.57 Å
Volume 92.8 Å³ per formula unit, formation energy -30 kcal/mol


Ca3Hg2
Space group P4/mbm (No. 127), 10 atoms in the conventional cell
Cell: a = 8.422 Å, c = 4.174 Å
Ca ×2 at 0.5000 0.5000 0.0000; neighbours 4 Hg at 3.26 Å, 10 Ca at 3.80–4.17 Å
Ca ×4 at 0.6583 0.1583 0.5000; neighbours 6 Hg at 3.20–3.26 Å, 7 Ca at 3.77–4.17 Å
Hg ×4 at 0.8615 0.3615 0.0000; neighbours 8 Ca at 3.20–3.26 Å, 1 Hg at 3.30 Å
Volume 148.0 Å³ per formula unit, formation energy -58 kcal/mol

CaHoHg2
Space group Fm-3m (No. 225), 16 atoms in the conventional cell
Cell: a = 7.348 Å
Ca ×4 at 0.0000 0.5000 0.0000; neighbours 8 Hg at 3.18 Å, 6 Ho at 3.67 Å
*/

Request:
Copy the lines before this exactly.

Reply:
Crystal structures (computed, from a machine-learned potential, ±1.2 kcal/mol per atom)

CaHfZn
Space group F-43m (No. 216), 12 atoms in the conventional cell
Cell: a = 6.838 Å
Ca ×4; neighbours 4 Hf at 2.96 Å, 6 Zn at 3.42 Å
Hf ×4; neighbours 4 Ca at 2.96 Å, 4 Zn at 2.96 Å
Zn ×4; neighbours 4 Hf at 2.96 Å, 6 Ca at 3.42 Å
Volume 79.9 Å³ per formula unit, formation energy 74 kcal/mol
Same arrangement of atoms: TiFeSn, MnTcOs, WTcNi, LiTiRe

---

Ca3Hg
Space group Pnma (No. 62), 16 atoms in the conventional cell
Cell: a = 8.148 Å, b = 10.030 Å, c = 6.778 Å
Ca ×8; neighbours 3 Hg at 3.15–3.45 Å, 11 Ca at 3.74–4.28 Å
Ca ×4; neighbours 2 Hg at 3.10–3.16 Å, 12 Ca at 3.84–4.40 Å
Hg ×4; neighbours 8 Ca at 3.10–3.45 Å
Volume 138.5 Å³ per formula unit, formation energy -30 kcal/mol

---

Ca3Hg
Space group Pm-3m (No. 221), 4 atoms in the conventional cell
Cell: a = 5.046 Å
Ca ×3; neighbours 4 Hg at 3.57 Å, 8 Ca at 3.57 Å
Hg ×1; neighbours 12 Ca at 3.57 Å
Volume 128.5 Å³ per formula unit, formation energy -16 kcal/mol
Same arrangement of atoms: Rb3Ce, Rb3Re, Mn3Pt, Ga3Ge

---

CaHg2
Space group P6/mmm (No. 191), 3 atoms in the conventional cell
Cell: a = 4.880 Å, c = 3.533 Å
Ca ×1; neighbours 12 Hg at 3.33 Å, 2 Ca at 3.53 Å
Hg ×2; neighbours 3 Hg at 2.82 Å, 6 Ca at 3.33 Å
Volume 72.9 Å³ per formula unit, formation energy -38 kcal/mol
Same arrangement of atoms: EuHg2, ErHg2, YHg2

---

Ca14Hg51
Space group P-6 (No. 174), 65 atoms in the conventional cell
Cell: a = 13.378 Å, c = 9.610 Å
Ca ×3; neighbours 14 Hg at 3.20–3.52 Å, 1 Ca at 4.25 Å
Ca ×3; neighbours 14 Hg at 3.20–3.41 Å, 1 Ca at 4.25 Å
Ca ×3; neighbours 14 Hg at 3.16–3.75 Å
Ca ×3; neighbours 14 Hg at 3.15–3.51 Å
Ca ×2; neighbours 15 Hg at 3.26–3.45 Å, 1 Ca at 3.90 Å
Hg ×6; neighbours 7 Hg at 2.86–3.20 Å, 4 Ca at 3.33–3.39 Å
Hg ×6; neighbours 7 Hg at 2.86–3.20 Å, 4 Ca at 3.31–3.44 Å
Hg ×3; neighbours 8 Hg at 2.81–3.11 Å, 4 Ca at 3.35–3.41 Å
Hg ×3; neighbours 8 Hg at 2.81–3.12 Å, 4 Ca at 3.30–3.45 Å
Hg ×1; neighbours 8 Hg at 3.06–3.11 Å, 3 Ca at 3.27 Å
Hg ×1; neighbours 8 Hg at 3.04–3.10 Å, 3 Ca at 3.40 Å
Hg ×6; neighbours 7 Hg at 2.91–3.26 Å, 4 Ca at 3.21–3.36 Å
Hg ×6; neighbours 6 Hg at 2.93–3.22 Å, 4 Ca at 3.20–3.32 Å
Hg ×6; neighbours 8 Hg at 2.86–3.25 Å, 4 Ca at 3.16–3.51 Å
Hg ×6; neighbours 7 Hg at 2.86–3.26 Å, 4 Ca at 3.23–3.52 Å
Hg ×2; neighbours 7 Hg at 2.98–3.15 Å, 3 Ca at 3.21 Å
Hg ×2; neighbours 7 Hg at 2.99–3.13 Å, 3 Ca at 3.20 Å
Hg ×3; neighbours 6 Hg at 2.89–2.99 Å, 4 Ca at 3.15–3.75 Å
Volume 1489.6 Å³ per formula unit, formation energy -606 kcal/mol

---

Ca2Hg
Space group Pnma (No. 62), 12 atoms in the conventional cell
Cell: a = 7.843 Å, b = 4.821 Å, c = 9.816 Å
Ca ×4; neighbours 5 Hg at 3.29–3.57 Å, 10 Ca at 3.65–4.22 Å
Ca ×4; neighbours 4 Hg at 3.14–3.18 Å, 8 Ca at 3.62–3.97 Å
Hg ×4; neighbours 9 Ca at 3.14–3.57 Å
Volume 92.8 Å³ per formula unit, formation energy -30 kcal/mol


Ca3Hg2
Space group P4/mbm (No. 127), 10 atoms in the conventional cell
Cell: a = 8.422 Å, c = 4.174 Å
Ca ×2 at 0.5000 0.5000 0.0000; neighbours 4 Hg at 3.26 Å, 10 Ca at 3.80–4.17 Å
Ca ×4 at 0.6583 0.1583 0.5000; neighbours 6 Hg at 3.20–3.26 Å, 7 Ca at 3.77–4.17 Å
Hg ×4 at 0.8615 0.3615 0.0000; neighbours 8 Ca at 3.20–3.26 Å, 1 Hg at 3.30 Å
Volume 148.0 Å³ per formula unit, formation energy -58 kcal/mol

CaHoHg2
Space group Fm-3m (No. 225), 16 atoms in the conventional cell
Cell: a = 7.348 Å
Ca ×4 at 0.0000 0.5000 0.0000; neighbours 8 Hg at 3.18 Å, 6 Ho at 3.67 Å